# Given
=====
**Bond dissociation enthalpies of O=[N+]([O-])c1n[nH]nc1O, computed (gas phase, 298.15 K, ±0.02 eV)**

| bond | radicals formed | bond dissociation enthalpy (eV) |
| --- | --- | --- |
| C-O | O=[N+]([O-])c1[c]n[nH]n1 + [OH] | 5.344 |
| N-H | O=[N+]([O-])C1=N[N]N=C1O + [H] | 4.556 |
| O-H | [O]c1n[nH]nc1[N+](=O)[O-] + [H] | 4.256 |
| C-N | O=[N+][O-] + Oc1[c]n[nH]n1 | 3.341 |


## Conformers, calculated (gas phase, atoms numbered as in the SMILES, hydrogens last, ±0.4 kJ/mol)

### Cc1ccc(C[C@H](C=O)P(C)C)cc1

conformer,shape,energy above the lowest (kJ/mol)
1,C4-C5-C6-C7 -82°; C5-C6-C7-C8 -72°; C6-C7-C8-O9 -30°; C6-C7-P10-C11 66°,0.00
2,C4-C5-C6-C7 96°; C5-C6-C7-C8 -75°; C6-C7-C8-O9 -21°; C6-C7-P10-C11 -59°,2.70
3,C4-C5-C6-C7 -78°; C5-C6-C7-C8 -63°; C6-C7-C8-O9 142°; C6-C7-P10-C11 -68°,5.33
4,C4-C5-C6-C7 -84°; C5-C6-C7-C8 -75°; C6-C7-C8-O9 -22°; C6-C7-P10-C11 -178°,6.57
5,C4-C5-C6-C7 -103°; C5-C6-C7-C8 -164°; C6-C7-C8-O9 -23°; C6-C7-P10-C11 76°,6.60

### C[C@H](CCO)OO

conformer,shape,energy above the lowest (kJ/mol)
1,C1-C2-C3-C4 -67°; C2-C3-C4-O5 -65°; C3-C4-O5-H16 76°; C1-C2-O6-O7 -176°; C2-O6-O7-H17 -89°; hydrogen bond O5-H···O6 2.19 Å; hydrogen bond O7-H···O5 2.08 Å,0.00
2,C1-C2-C3-C4 -180°; C2-C3-C4-O5 71°; C3-C4-O5-H16 55°; C1-C2-O6-O7 -155°; C2-O6-O7-H17 -88°; hydrogen bond O7-H···O5 1.81 Å,0.92

### CC(C)C[C@H](O)N=O

conformer,shape,energy above the lowest (kJ/mol)
1,C1-C2-C4-C5 177°; C2-C4-C5-O6 -58°; C4-C5-O6-H19 -128°; C4-C5-N7-O8 126°; hydrogen bond O6-H···O8 1.92 Å,0.00
2,C1-C2-C4-C5 63°; C2-C4-C5-O6 -77°; C4-C5-O6-H19 -127°; C4-C5-N7-O8 126°; hydrogen bond O6-H···O8 1.90 Å,4.23
3,C1-C2-C4-C5 60°; C2-C4-C5-O6 46°; C4-C5-O6-H19 -142°; C4-C5-N7-O8 137°; hydrogen bond O6-H···O8 1.95 Å,5.71
4,C1-C2-C4-C5 -59°; C2-C4-C5-O6 -70°; C4-C5-O6-H19 -128°; C4-C5-N7-O8 127°; hydrogen bond O6-H···O8 1.90 Å,6.29
5,C1-C2-C4-C5 171°; C2-C4-C5-O6 -153°; C4-C5-O6-H19 -131°; C4-C5-N7-O8 126°; hydrogen bond O6-H···O8 1.91 Å,8.41

### CC(=O)NC(=C=O)Cc1ccc(C(F)(F)F)cc1

conformer,shape,energy above the lowest (kJ/mol)
1,C1-C2-N4-C5 -177°; C2-N4-C5-C6 -1°; N4-C5-C8-C9 -57°; C5-C8-C9-C10 125°; C11-C12-C13-F14 137°,0.00
2,C1-C2-N4-C5 178°; C2-N4-C5-C6 1°; N4-C5-C8-C9 57°; C5-C8-C9-C10 -130°; C11-C12-C13-F14 -32°,0.05
3,C1-C2-N4-C5 -177°; C2-N4-C5-C6 -1°; N4-C5-C8-C9 -55°; C5-C8-C9-C10 -46°; C11-C12-C13-F14 172°,0.16
4,C1-C2-N4-C5 178°; C2-N4-C5-C6 1°; N4-C5-C8-C9 56°; C5-C8-C9-C10 57°; C11-C12-C13-F14 -159°,0.18
5,C1-C2-N4-C5 -177°; C2-N4-C5-C6 -1°; N4-C5-C8-C9 -57°; C5-C8-C9-C10 -42°; C11-C12-C13-F14 1°,0.39

### CS(=O)(=O)[C@H]1C[C@H]1/C=C\C(=O)O

conformer,shape,energy above the lowest (kJ/mol)
1,C1-S2-C5-C6 -141°; C6-C7-C8-C9 -156°; C8-C9-C10-O11 -4°; C9-C10-O12-H22 -180°,0.00
2,C1-S2-C5-C6 91°; C6-C7-C8-C9 -148°; C8-C9-C10-O11 2°; C9-C10-O12-H22 -180°,5.74
3,C1-S2-C5-C6 -141°; C6-C7-C8-C9 -157°; C8-C9-C10-O11 178°; C9-C10-O12-H22 180°,8.04
4,C1-S2-C5-C6 91°; C6-C7-C8-C9 -148°; C8-C9-C10-O11 179°; C9-C10-O12-H22 -180°,14.07

### CC(=O)CCOCCC(C)=O

conformer,shape,energy above the lowest (kJ/mol)
1,C1-C2-C4-C5 158°; C2-C4-C5-O6 -68°; C4-C5-O6-C7 155°; C5-O6-C7-C8 -87°; O6-C7-C8-C9 87°,0.00
2,C1-C2-C4-C5 -154°; C2-C4-C5-O6 72°; C4-C5-O6-C7 -162°; C5-O6-C7-C8 87°; O6-C7-C8-C9 76°,4.37
3,C1-C2-C4-C5 -150°; C2-C4-C5-O6 70°; C4-C5-O6-C7 -156°; C5-O6-C7-C8 85°; O6-C7-C8-C9 -180°,4.53
4,C1-C2-C4-C5 178°; C2-C4-C5-O6 -180°; C4-C5-O6-C7 179°; C5-O6-C7-C8 178°; O6-C7-C8-C9 -57°,4.83
=====

# Exercise
How many lines above contain "shape"?

# Solution
6

A rainbow is an optical and meteorological phenomenon that consists in the appearance in the sky of an arc (sometimes, two) of multicolored light, caused by the decomposition of sunlight in the visible spectrum, which is produced by refraction, when the sun's rays pass through small drops of water contained in the Earth's atmosphere. It is a bow composed of concentric arcs of colors, with no solution of continuity between them, with red towards the outside and violet towards the inside.
Respect to the conditions to see a rainbow are reduced to that the observer has to be located between the sun and a rain of spherical drops (a uniform rain). It is possible that the observer believes that the rain is not uniform where he is, but it must be from where he would locate the rainbow. And when are the spherical drops? The drops are spherical when they fall at a uniform, constant speed. This is possible in conditions of gravitational acceleration counting on the viscous opposing forces of the air. When it is satisfied that the speed of the drops is uniform, the drop acquires a maximum volume with the minimum surface (sphere). Only in these conditions is possible the light scattering within the drop and therefore the rainbow, although slight variations of the sphere can give various variations in a rainbow. Therefore, the rain should not be torrential, nor be affected by the wind. That is why the rainbow is not always contemplated when there is rain and sun.
It is important to note the height of the Sun when one observes a rainbow, because it helps determine how much one can see of it: the lower the Sun is, the higher the rainbow crest and vice versa. Someone who can rise a little above the surface of the Earth, would realize that certain arcs continue below the horizon. Those who climb high mountains have sometimes seen a good part of complete circular arcs. But even the mountains are not high enough to be able to see a circular rainbow in its entirety.
More than three centuries ago, Isaac Newton managed to demonstrate with the help of a prism that the white light of the Sun contains colors starting from red, in turn going through orange, yellow, through green, through blue and indigo until it reaches violet . This separation of light in the colors that make it is called the decomposition of white light.
Newton's experiment is not difficult to reproduce, since it is not necessary to have special scientific instruments to carry it out. Even today it turns out to be one of the most beautiful and instructive for the incipient students of optics in basic, middle and higher education. It can be achieved with a prism, which, when traversed by a beam of white light from the sun, causes the ray of sunlight to refract and exit from the opposite side decomposed in the 7 colors already mentioned.
But many centuries before Newton was born nature had already decomposed the sunlight again and again before the eyes of our ancestors. Sometimes, after a drizzle; others, after a storm. The truth is that the rainbow was for a long time a phenomenon as amazing as overwhelming. Sometimes taken as a carrier of auguries, in others as the inspiration of a legend, and always as a work of art, the human being has never ceased to seem wonderful.
After the flood God told Noah that the rainbow would serve as a sign to remember that there will be no more flood of waters to destroy all flesh (Genesis 9: 9-17)
And God said: This is the sign of the covenant that I establish between me and you and every living creature that is with you, for everlasting centuries: My bow I have set in the clouds, which will be a sign of the covenant between me and the earth. And it will happen that when I bring clouds over the earth, my bow will be seen in the clouds. And I will remember my covenant, which is between me and you and every living creature of all flesh; and there will be no more flood of waters to destroy all flesh.
According to Exekiel, as the rainbow seems to be in the clouds on the day it rains, so will the appearance of the radiance ... of the likeness of the glory of the Lord (Ezekiel 1:28), and I saw an appearance like shining bronze, like an appearance of a fire inside her around her, from the side of her hips upwards; and from his hips down, I saw that it looked like fire and that it had a glow around it. Like the appearance of the rainbow that is in the clouds in the rainy day, so was the appearance of the brightness around.
John saw around the throne a rainbow and an angel with the rainbow on his head (Revelation 4: 3, 10: 1). The appearance of which he was sitting was similar to a jasper and carnelian stone, and around the throne there was a rainbow similar in appearance to the emerald .... I saw another strong angel come down from heaven, wrapped in a cloud, with the rainbow on his head. His face was like the sun and his feet like pillars of fire.
We human beings marvel at the greatness of the works of God and all the things she put into the natural and we should take care of it as much as possible since we live in it, and God placed us here to live our lives together....